DC revealed that it will be cutting back on its variants in our monthly interview with DC SVP Sales Bob Wayne and VP-Marketing John Cunningham, plus their thoughts on October numbers, variants, The Girl with a Dragon Tattoo, and Arrow.
It was another pretty incredible overall growth rate for October. What are your takeaways for the month?
Wayne: We’ve been very happy with how a number of our titles held up vs. the most aggressive stuff from our competitors for a number of months. Also that Superman: Earth One Volume 2 HC was the #1 book in units from the Diamond side. We had nine of the Top 20, and with Image placing a Walking Dead title in the Top 10, we thought it reflected the way in which the marketplace is extremely competitive for October, and we intend to remain competitive going forward.
Cunningham: I would agree with your main point, ICv2, that it was a socko month for the market overall. To me, I reflect back to a year ago at this time when the industry speculation and the numbers was, "How long can the industry maintain these numbers with 'The New 52'?" so to be a year and a month away from our relaunch and to see the marketplace as healthy, and to have the kind of growth October to October, is very, very good for us as well as for the entire business. Ultimately, the point is that we all have to work to pull new readers in, and whether it Marvel NOW! or The Walking Dead or what we’re doing with Before Watchmen and New 52, I think you’re seeing that pay off for the benefit of the whole market.
A couple of months ago we talked about variants and you talked about what you were doing in support for the 'Zero' issues (see "DC Execs on Variants & More") and you recently announced a variant program in support of the new Justice League of America (see "Variant Covers Jump the Shark?"). DC may have a different approach to variants than some other publishers; what variant usage do you see as appropriate and what isn’t?
Wayne: The goal here was to point out that this was not the same title as our Justice League titles. This is Justice League of America and therefore we were trying to highlight the fact that it was going to have the classic title and represent the United States. We thought the ideal way to get attention doing that would be to have the flags of the various states as variants, and because 52 is a very important number within our current overall corporate mythology, we added the District of Columbia and Puerto Rico to it to get to 52. These are variants to the extent that they’re not the standard cover, but there’s no buying threshold that retailers will have to achieve in order to be able to buy them. They won’t have to buy all of them; they can pick and choose which ones they want to take. If a retailer in Wisconsin only wants to order Wisconsin covers, they can do that, and we’re also going to be offering the same solicitation when that comes out--a block of all 52 variants plus the standard cover at a special $149.99 price so there’s no chase collectability to it.
Wayne: The goal here was to point out that this was not the same title as our Justice League titles. This is Justice League of America and therefore we were trying to highlight the fact that it was going to have the classic title and represent the United States. We thought the ideal way to get attention doing that would be to have the flags of the various states as variants, and because 52 is a very important number within our current overall corporate mythology, we added the District of Columbia and Puerto Rico to it to get to 52. These are variants to the extent that they’re not the standard cover, but there’s no buying threshold that retailers will have to achieve in order to be able to buy them. They won’t have to buy all of them; they can pick and choose which ones they want to take. If a retailer in Wisconsin only wants to order Wisconsin covers, they can do that, and we’re also going to be offering the same solicitation when that comes out--a block of all 52 variants plus the standard cover at a special $149.99 price so there’s no chase collectability to it.
This is not an assumption that we will take 52-53 facings on everyone’s comic rack, it’s more what we thought would be an interesting, fun way to draw attention to that without requiring a minimum buy-in to participate. That would probably be a different philosophy from some of our competitors in that respect.
Are you saying that you don’t think it’s appropriate to still do "buy 25, 50, 200-get one" variants?
Wayne: We do that where we feel it’s appropriate and I’d think there’s a difference between doing one or two of those and doing 52 of those. It would have been very chaotic if we had set threshold levels all up and down the possibility and made it where North Dakota and South Dakota were the rare chase variants, I think that would have been counter to our operating philosophy on how to use those to highlight attention on books.
Bob, we’ve both been around a while and have seen the ebbs and flows in the collectible aspect of the business vs. readership; it’s a careful balance that needs to be struck. What’s your feeling on the overall comics business right now and the degree to which variants are being used?
<<<
## Relaxed crystal structures (computed, from a machine-learned potential, ±1.2 kcal/mol per atom)

NiNb4C2S4
Space group P2/m (No. 10), 11 atoms in the conventional cell
Cell: a = 5.700 Å, b = 3.299 Å, c = 8.617 Å, β = 102.67 °
Nb ×2 at 0.3724 0.5000 0.1373
Nb ×2 at 0.8846 0.0000 0.1363
Ni ×1 at 0.0000 0.0000 0.5000
C ×1 at 0.5000 0.0000 0.0000
C ×1 at 0.0000 0.5000 0.0000
S ×2 at 0.2257 0.5000 0.6667
S ×2 at 0.7191 0.0000 0.6658
Volume 158.1 Å³ per formula unit, formation energy -243 kcal/mol

Ti2Nb2Ni2C
Space group I-4m2 (No. 119), 56 atoms in the conventional cell
Cell: a = 8.161 Å, c = 11.452 Å
Ti ×8 at 0.7455 0.5000 0.8682
Ti ×8 at 0.1875 0.8125 0.0000
Nb ×4 at 0.0000 0.0000 0.1794
Nb ×8 at 0.3180 0.1820 0.7500
Nb ×4 at 0.5000 0.0000 0.5630
Ni ×8 at 0.8401 0.0000 0.5758
Ni ×8 at 0.1641 0.5000 0.6607
C ×8 at 0.2500 0.0000 0.8791
Volume 95.3 Å³ per formula unit, formation energy -77 kcal/mol


Crystal structure (calculated, ±0.7 kcal/mol per atom)

### NdBi2TiNbO9
Space group P2_1 (No. 4), 28 atoms in the conventional cell
Cell: a = 5.387 Å, b = 5.400 Å, c = 12.709 Å, β = 101.84 °
Nd ×2 at 0.7532 0.5032 0.0002
Ti ×2 at 0.3321 0.5291 0.1722
Nb ×2 at 0.1729 0.5321 0.8275
Bi ×2 at 0.9783 0.4824 0.3974
Bi ×2 at 0.5720 0.4744 0.6022
O ×2 at 0.3225 0.5576 0.9993
O ×2 at 0.5329 0.8398 0.1708
O ×2 at 0.3675 0.8439 0.8289
O ×2 at 0.3340 0.5397 0.3125
O ×2 at 0.0264 0.5319 0.6828
O ×2 at 0.0314 0.7654 0.1256
O ×2 at 0.9069 0.7661 0.8741
O ×2 at 0.7398 0.7482 0.5009
O ×2 at 0.2406 0.7470 0.4994
Volume 180.9 Å³ per formula unit, formation energy -845 kcal/mol


# Relaxed crystal structures (calculated, machine-learned potential, ±5 kJ/mol per atom)

Nd4O3F7
Space group P2 (No. 3), 14 atoms in the conventional cell
Cell: a = 5.337 Å, b = 5.724 Å, c = 5.797 Å, β = 90.63 °
Nd ×2; neighbours 3 O at 2.31–2.46 Å, 7 F at 2.37–3.21 Å
Nd ×2; neighbours 3 O at 2.31–2.41 Å, 7 F at 2.40–3.17 Å
O ×1; neighbours 4 Nd at 2.31–2.41 Å
O ×1; neighbours 4 Nd at 2.37–2.46 Å
O ×1; neighbours 4 Nd at 2.31–2.41 Å
F ×1; neighbours 4 Nd at 2.42–2.51 Å
F ×2; neighbours 4 Nd at 2.40–3.21 Å
F ×1; neighbours 4 Nd at 2.44–2.60 Å
F ×2; neighbours 4 Nd at 2.45–3.17 Å
F ×1; neighbours 4 Nd at 2.37–2.47 Å
Volume 177.1 Å³ per formula unit, formation energy -5430 kJ/mol

---

Li9Fe2O8
Space group Pc (No. 7), 38 atoms in the conventional cell
Cell: a = 5.367 Å, b = 6.718 Å, c = 10.957 Å, β = 106.19 °
Li ×2; neighbours 4 O at 1.81–2.08 Å
Li ×2; neighbours 4 O at 1.99–2.11 Å
Li ×2; neighbours 4 O at 1.87–1.95 Å
Li ×2; neighbours 4 O at 1.88–1.98 Å
Li ×2; neighbours 4 O at 1.86–2.09 Å
Li ×2; neighbours 4 O at 1.83–2.31 Å
Li ×2; neighbours 4 O at 1.94–2.16 Å
Li ×2; neighbours 4 O at 1.85–2.00 Å
Li ×2; neighbours 4 O at 1.93–2.17 Å
Fe ×2; neighbours 4 O at 1.76–1.88 Å
Fe ×2; neighbours 4 O at 1.83–1.97 Å
O ×2; neighbours 1 Fe at 1.76 Å, 4 Li at 1.92–2.05 Å
O ×2; neighbours 4 Li at 1.81–1.99 Å, 1 Fe at 1.84 Å
O ×2; neighbours 1 Fe at 1.77 Å, 4 Li at 1.92–2.16 Å
O ×2; neighbours 1 Fe at 1.88 Å, 5 Li at 1.90–2.05 Å
O ×2; neighbours 1 Fe at 1.81 Å, 5 Li at 1.96–2.31 Å
O ×2; neighbours 5 Li at 1.88–2.05 Å, 1 Fe at 1.92 Å
O ×2; neighbours 5 Li at 1.83–1.99 Å, 1 Fe at 1.97 Å
O ×2; neighbours 1 Fe at 1.83 Å, 4 Li at 1.85–2.08 Å
Volume 189.7 Å³ per formula unit, formation energy -3475 kJ/mol

---

MgErPd2
Space group Fm-3m (No. 225), 16 atoms in the conventional cell
Cell: a = 6.629 Å
Er ×4; neighbours 8 Pd at 2.87 Å, 6 Mg at 3.31 Å, 12 Er at 4.69 Å
>>>
Wayne: Overall we’re running in the zone of Spinal Tap in that we’ve got it up to 11 on that. We’re going to pull back and drop variants from a handful of titles in the next solicitation cycle to pull back that number ourselves, where it didn’t seem the variant was making a substantial difference in the buy-in for the book or the perception of books. We’ll be looking at the remaining titles that have variants the following month.
It’s like having a balanced breakfast in the sense that if you only have variants and you don’t have other aspects of how you try to get the attention of retailers and through retailers to consumers, it would be like only eating pizza. We’re just trying to make sure we keep a balance between the different ways that we can draw attention to books.
Cunningham: Did you just say you had pizza for breakfast, Bob? Is that what I heard?
Wayne: [Laughter]I mangled and switched metaphors in mid-stream, I should have said it would be like only having Golden Grahams for breakfast. I’ll have to work on that.
We heard that you’re pushing back release of The Girl with the Dragon Tattoo to match up with the TV advertising (see "'The Girl with Dragon Tattoo' Pushed Back"). What happened there?
Cunningham: Given the nature of this project and how huge a phenomenon it was in the traditional book market, we hit a point where it didn’t make sense to launch it in that split schedule that we have, direct first, and try to launch our marketing to support the direct market on-sale of the book when we had the campaign for the bookstore market coming afterwards. It had nothing to do with booking the TV, it just had to with getting a blended on-sale date for a book that has enormous potential in the comic market and in the book trade.
So it was matching up the two channels?
Cunningham: Right.
Are you doing other advertising in addition to TV and your normal PR?
As a matter of fact, you’ll see us doing extensive banner ads in mainstream sites like Huffington Post and other places as well as TV ads that go to a fairly diverse list of networks--TBS, TNT, Syfy, Bravo, Lifetime. Because of the nature of the property and the already existing readership, we’re really trying to go far afield here in terms of our usual marketing outlets.
Wayne: I just have to point out that we do have long experience in this, but I don’t think I’ve ever heard a question involving comic book promotion where the question was "are you doing anything other than TV?"
What PR pickup are you expecting? Can you tell?
Cunningham: I think you’ll see big, huge review attention. Book review editors and lifestyle editors at major publications already have a really good track record with The Girl With the Dragon Tattoo property, so it’s a pretty easy drop kick to get them to pay attention here, which again benefits not just this project but the comic book and graphic novel industry as a whole.
Do you think there’s going to be enough copies out there?
I would say absolutely, but I know how great our production group is at turning stuff around so I would love to see that capability. We’re rather happy with the enormous laydown we have in both markets.
Have you had any feedback on Arrow Day (see "October 10 is Arrow Day") and what orders are looking like on the first print issue with a cover price?
Wayne: The are orders in keeping with the other things that are somewhat television related, particularly like Batman Beyond and Smallville, the extension of those that are appearing as digital firsts and then move on to printed. It’s in that same kind of order area, so so far so good.
Cunningham: We were very happy with Arrow Day because I think the way that day worked out in store was the same day that Uncanny Avengers launched and then Batman #13 was in-store. Most of the retailers I spoke to said "what a great time for you to have this promotional item out there," because it was a huge, heavy traffic day for them. And then the ratings have been spectacular and I attribute all of that to the promotion that we’ve done (mockingly).